The Arthritis Newsletter
Summer 2012Arthritis Patients Work Together at the Canadian Rheumatology Association's 2012 Conference
Consumer Advisory Board (CAB) members Sheila Kerr, Nadia Prestley, and Joyce Ma attended the Canadian Rheumatology Association’s 2012 Conference in Victoria, B.C. This annual event provides a unique opportunity for arthritis patients to communicate with medical experts in the field of rheumatology. Interactions with these experts (rheumatologists, physical therapists, occupational therapists, and other healthcare professionals) proved as interesting as the many informative conference workshops and presentations taking place over the course of the three-day meeting.
Sheila, Nadia and Joyce shared a presentation table with other consumer organizations: Johanna Kendall, Arthritis Consumer Experts (ACE) and Janet Gunderson, Consumer Advisory Council (CAC). United in the cause of representing and expanding consumer participation in arthritis research and treatment, the consumers also promoted their organizations’ publications and resources to health care professionals for the benefit of arthritis patients. Empowering the patient was the underlying promotional theme. The ultimate goal? To provide patients with timely and accurate information and resources they can understand and use to improve the quality of their lives. The conversations were not one-directional, as health care professionals were willing to share their encouragement and their views on how best to meet their patients’ education needs.
The conference presentations introduced new concepts, treatment paradigms and guidelines in rheumatic diseases. The consumers were eager to “take it all in”, and they did. Of particular interest to these consumers were the following:
(simulation data from elsewhere)
Proton affinities (calculated, gas phase, 298.15 K, from a machine-learned potential, ±0.5 kcal/mol)

**C=CC1CC1P(C)C**

ion formed,atom,proton affinity (kcal/mol)
C=CC1CC1[PH+](C)C,P,231.2

**C=CC1CC1S(C)(=O)=O**

ion formed,atom,proton affinity (kcal/mol)
C=CC1CC1S(C)(=O)=[OH+],O,198.4

**C=CC1CC1SC**

ion formed,atom,proton affinity (kcal/mol)
C=CC1CC1[SH+]C,S,202.2
Back to the article.
New RA Guidelines – Key treatment and safety recommendations from the 2011/2012 CRA Recommendations for RA were discussed as well as barriers to implementing these recommendations. Website: CRA Treatment Recommendations for RA
Improving Treatment Adherence in Patients with Rheumatologic Disease – Adherence was defined as the extent to which patients follow recommended treatments and take medications prescribed by their doctors. The word “compliance” is no longer favoured in this context as it implies a paternalistic model of measuring adherence. Concordant agreement, a two-way consultation process that involves shared decision-making between doctor and patient, has been recommended in its stead as a governing principle. Patients become part of the treatment decision-making where their beliefs, values, and knowledge are valued. It came as no surprise to the consumers to learn that evidence shows that non-adherence leads to more RA progression in RA patients and higher mortality rates in all chronic diseases studied.
Non-adherence includes: discontinuing treatment, omitting medication doses, adding extra doses, alternating a treatment regimen, and not following recommendations. Factors influencing adherence can be intentional or non-intentional. They can include poor patient/doctor communication, language barriers, drug costs, having too many medications to juggle, fear of side effects, depression, and conflicting beliefs/values/attitudes.
For CAB members, these research findings illustrate not only the importance of treatment adherence but also the importance of being open and honest with one’s doctor regarding this issue.
Point of Care Ultrasonography in Canadian Rheumatology Practice – Ultrasound in rheumatology clinics may be useful for diagnosing diseases, targeting injections, and tracking disease progression. Ultrasound can determine the thickness of nerves in carpal tunnel and of skin in scleroderma. Rheumatologists were shown how to create ultrasound images to detect synovitis (inflammation of the synovial membrane) and discussed how office-based ultrasound could be used to improve outcomes. The feedback was divided: cons were time constraints and added expense, pros were improved outcomes and improved patient perception of the course of treatment.
Consumers who volunteered for this workshop saw other benefits: not having to wait for an ultrasound and not having to travel to yet another appointment for an ultrasound.
Cardiovascular Risk Management – Consumers came away from this session understanding the importance of regular cardiovascular (CV) risk assessment for those with autoimmune inflammatory disease. Controlling the disease is important in lowering cardiac risk; in addition, other risk assessments were recommended:
- Regular blood pressure monitoring
- Annual cholesterol and fasting glucose (a patient with both rheumatoid arthritis and diabetes is at high risk)
It was also suggested that doctors should monitor body mass index, counsel exercise, counsel smoking cessation, and where appropriate, refer patients to a dietician.
The consumers were surprised to hear that approximately half of all general practitioners are unaware of the elevated CV risk in patients with rheumatoid arthritis.
-- a table of results --
## Calculated reaction enthalpies from bond strengths (isolated molecules, 298.15 K, bond dissociation enthalpies in kcal/mol, ±0.6 kcal/mol)

CC(=O)OC(C)CC[N+](=O)[O-] + hydrogen peroxide (OO) -> methanol (CO) + CC(=O)OC(O)CC[N+](=O)[O-]
Broken: C-C in CC(=O)OC(C)CC[N+](=O)[O-] 90.6, O-O in hydrogen peroxide (OO) 50.1
Formed: C-O in methanol (CO) 91.8, C-O in CC(=O)OC(O)CC[N+](=O)[O-] 102.1
ΔH = 140.7 - 193.9 = -53.2 kcal/mol

C=CCNC(=O)NCCN + bromine (BrBr) -> NCBr + C=CCNC(=O)NCBr
Broken: C-C in C=CCNC(=O)NCCN 78.9, Br-Br in bromine (BrBr) 46.0
Formed: C-Br in NCBr 68.1, C-Br in C=CCNC(=O)NCBr 66.5
ΔH = 124.9 - 134.6 = -9.7 kcal/mol
Poster Presentations – Poster presentations were extremely informative. Because the posters were accompanied by knowledgeable spokespersons, the consumers were able to have one-on-one conversations with the presenters and ask pertinent questions.
A First Nations Presentation:
Sennait Yohannes of the Arthritis Research Centre of Canada presented, Perceptions of Pain: Experiences of First Nations Women with Inflammatory Arthritis. The study aimed to understand the experiences of inflammatory arthritis (IA) pain and pain coping among on-reserve First Nations women. Arthritis disproportionately affects First Nations peoples as compared to non-Indigenous Canadians, especially women. Some key Conclusions:
“Persevering through the pain, being connected to community, and being empowered to take control of one’s health were central IA pain coping strategies among these First Nations women. Further investigation of pain coping approaches among other First Nations peoples is required to inform culturally relevant, patient or community-centred approaches to arthritis pain management.”
Gala Dinner and Awards Ceremony – The dinner and dance was a lovely way to unwind after a grueling three-day schedule. That evening Dr. Jolanda Cibere, a research scientist at the Arthritis Research Centre of Canada, received the Young Investigator Award. The award is given to a Canadian investigator who has contributed significant, original research in rheumatology – congratulations Jolanda! Check out our interview with Dr. Jolanda Cibere in this month’s newsletter.
Future Consumer Involvement Wishlist – Consumers were grateful to have had the opportunity to attend the many informative workshops/presentations and to network with healthcare providers in rheumatology. In the future we would appreciate the opportunity to present a poster or facilitate a workshop which would illustrate for health care professionals the value of having patients involved in arthritis research conception and design, research participation and follow-up; knowledge translation activities; planning and revising models of care, and enlarging public awareness of arthritis with the arthritis community, the general public and health policy decision makers.
The page is interrupted here by simulation data:
~~~
# Computed isomers (isolated molecules, 298.15 K, ±1.1 kJ/mol)

## C6H9F2NO2

isomer: ΔH relative to the lowest isomer listed (kJ/mol)
COC[C@@H]1C(=O)N[C@@H]1C(F)F: 2.7
COC[C@@H]1C(=O)N[C@H]1C(F)F: 0.0

## C9H14BBrN4O3

O=C(Nc1nn[nH]c1Br)[C@@H]1CCCC[C@H]1B(O)O: 11.5
O=C(Nc1nn[nH]c1Br)[C@@H]1CCCC[C@@H]1B(O)O: 0.0

## C5H7F3O3S

CS(=O)(=O)CO/C=C\C(F)(F)F: 3.4
CS(=O)(=O)CO/C=C/C(F)(F)F: 0.0

## C6H7ClOS

COCc1ccc(Cl)s1: 54.1
CSc1ccc(CCl)o1: 31.6
OCCc1ccc(Cl)s1: 6.2
OCc1ccc(CCl)s1: 0.0

## C11H12O3

O=C(/C=C\Cc1ccccc1)OCO: 7.9
O=C(/C=C/Cc1ccccc1)OCO: 0.0

## C14H14N2O3

N#C[C@@H]1CC[C@H]2CN(C(=O)Oc3cccc(O)c3)[C@@H]21: 121.5
N#C[C@@H]1CC[C@@H]2CN(C(=O)Oc3cccc(O)c3)[C@H]21: 116.8
N#C[C@@H]1CC[C@H]2CN(C(=O)Oc3cccc(O)c3)[C@H]21: 2.2
N#C[C@@H]1CC[C@@H]2CN(C(=O)Oc3cccc(O)c3)[C@@H]21: 0.0
~~~
(end of the data)
If you have any thoughts on how CAB members could better represent arthritis patients at scientific conferences, please email us at: